
What Should I Do in the Summer Between Junior and Senior Year of High School?

There is no shortage of ways you could fill the summer between junior and senior year: sitting on the couch and watching all of Riverdale, sitting on the beach and playing on your phone, and sitting by your friend’s pool and sending snaps are all things you could do. But none of those things are going to get you into college. Fear not. We have a few thoughts on what will.

Have Vision

There are two real answers to the question “how should I fill my time?” First, you need to start your applications and finish them. Second, you must do something incredibly substantive with your time that expands on an underdeveloped of interest, or the area of interest in which you’ve positioned yourself as a specialist.

Finding the Right Activity

Some kids are just specialists. We worked with one student who is a mechanical engineer. So naturally, she was able going to be do research with a professor from Penn one summer. Because she already had a portfolio with an established specialty, we encouraged her to double-down in her desired field and reach as high as she possibly could.

However, if she weren’t clearly embedded in a niche, we would have advised her a bit differently.

For kids who aren’t obviously into one activity or academic area of interest, we encourage them to either pick something they like the most and get involved, or pick an area where they need to show growth potential, and find a suitable opportunity.

Another young woman we advised didn’t have a singular passion she could point to. After some discussion, we figured out that she had an underdeveloped interest in feminism. So, she started a feminist book club. It turns out, her favorite class is computer science, so she started a coding club at school. She also signed up to take online coding courses for the summer. While her summer activities included different interests, they were tied together by two central themes.

The other possibility that we like to emphasize is getting a paid job. We are huge proponents of kids working throughout their summer break. Your primary objective is to connect with the admissions counselor. Admissions counselors at fancy schools get a whole lot of applications from students who have paid for elaborate extra-curriculars: travel opportunities, voluntourism, activities that require resources. But showing the admissions committee that you know the value of hard work and have demonstrated leadership and management abilities in the real world is impressive (and refreshing).  

Getting Through the Applications  

Around this time of year, kids tend to get Peter Pan Syndrome and avoid their applications because starting the essays makes it all real. Here’s the thing though: you’re going to apply. It is real and one day in the near future, you’re going to college, so you might as well just start.

The trick is to get organized. By August, you must have your college list firmly in place, including safeties, targets, and reaches. We advise writing your common app essay in July so by the time August rolls around and supplements come out, you’ll have the time to devote to them. If you’re not done with your Common App by August 1st, it will be a scramble.

In August, create a Google Doc with all of the supplement questions and code them by common themes. For example, Tulane, Michigan, and NYU should be grouped together because they all offer the “Why do you want to go here?” question. The nice thing is, you don’t have to reinvent the wheel. You can use the basis of the same story for essays with similar themes.  


Need some help crafting a great Common App essay? Call us. We are experts in helping students write unique essays.

# Task
Keep only the lines below with "lowest".

# Data
<<<
Conformers (calculated, isolated molecules, atoms numbered as in the SMILES, hydrogens last, ±0.4 kJ/mol)

CP(C)/C=C/C=C\C=C/[SiH3]

conformer,shape,energy above the lowest (kJ/mol)
1,C1-P2-C4-C5 -132°; C4-C5-C6-C7 179°; C6-C7-C8-C9 -179°,0.00
2,C1-P2-C4-C5 129°; C4-C5-C6-C7 179°; C6-C7-C8-C9 -177°,0.27
3,C1-P2-C4-C5 122°; C4-C5-C6-C7 -173°; C6-C7-C8-C9 50°,8.67
4,C1-P2-C4-C5 -117°; C4-C5-C6-C7 -169°; C6-C7-C8-C9 50°,9.70
5,C1-P2-C4-C5 129°; C4-C5-C6-C7 39°; C6-C7-C8-C9 -170°,12.74

CP(C)/C=C/C=C\C=C\[SiH3]

conformer,shape,energy above the lowest (kJ/mol)
1,C1-P2-C4-C5 -130°; C4-C5-C6-C7 180°; C6-C7-C8-C9 179°,0.00
2,C1-P2-C4-C5 49°; C4-C5-C6-C7 -180°; C6-C7-C8-C9 180°,11.82
3,C1-P2-C4-C5 -134°; C4-C5-C6-C7 41°; C6-C7-C8-C9 -173°,12.25
4,C1-P2-C4-C5 129°; C4-C5-C6-C7 -175°; C6-C7-C8-C9 40°,13.54

C=C(C)CC(=N)c1ccc([N+](=O)[O-])cc1

conformer,shape,energy above the lowest (kJ/mol)
1,C1-C2-C4-C5 -103°; C2-C4-C5-N6 18°; C4-C5-C7-C8 -13°; C9-C10-N11-O12 176°,0.00
2,C1-C2-C4-C5 -10°; C2-C4-C5-N6 98°; C4-C5-C7-C8 12°; C9-C10-N11-O12 -179°,2.97
3,C1-C2-C4-C5 132°; C2-C4-C5-N6 112°; C4-C5-C7-C8 171°; C9-C10-N11-O12 2°,3.00
4,C1-C2-C4-C5 125°; C2-C4-C5-N6 124°; C4-C5-C7-C8 144°; C9-C10-N11-O12 -180°,6.87

CN(C)c1cccc(C[N+](=O)[O-])c1

conformer,shape,energy above the lowest (kJ/mol)
1,C1-N2-C4-C5 -17°; C7-C8-C9-N10 95°; C8-C9-N10-O11 86°,0.00
2,C1-N2-C4-C5 -18°; C7-C8-C9-N10 -99°; C8-C9-N10-O11 -87°,0.40
>>>

# Answer
conformer,shape,energy above the lowest (kJ/mol)
conformer,shape,energy above the lowest (kJ/mol)
conformer,shape,energy above the lowest (kJ/mol)
conformer,shape,energy above the lowest (kJ/mol)